# Material
'''
Relaxed crystal structures (calculated, ±5 kJ/mol per atom)

ErBiGeO5
Space group Pbca (No. 61), 64 atoms in the conventional cell
Cell: a = 5.298 Å, b = 15.167 Å, c = 10.973 Å
Er ×8 at 0.0103 0.9467 0.8592; neighbours 7 O at 2.28–2.38 Å
Ge ×8 at 0.0070 0.9034 0.4033; neighbours 4 O at 1.74–1.77 Å
Bi ×8 at 0.5434 0.2624 0.6469; neighbours 5 O at 2.13–2.32 Å
O ×8 at 0.1883 0.3754 0.9728; neighbours 1 Ge at 1.76 Å, 1 Bi at 2.29 Å, 1 Er at 2.30 Å
O ×8 at 0.2500 0.6518 0.2359; neighbours 2 Bi at 2.13–2.25 Å, 2 Er at 2.28–2.38 Å
O ×8 at 0.1969 0.0627 0.9577; neighbours 1 Ge at 1.76 Å, 2 Er at 2.29 Å
O ×8 at 0.9397 0.1992 0.6689; neighbours 1 Ge at 1.77 Å, 2 Bi at 2.30–2.32 Å
O ×8 at 0.8565 0.9789 0.3093; neighbours 1 Ge at 1.74 Å, 2 Er at 2.28–2.31 Å
Volume 110.2 Å³ per formula unit, formation energy -1898 kJ/mol

KBaCr2P3O12
Space group P2_1 (No. 4), 152 atoms in the conventional cell
Cell: a = 9.763 Å, b = 9.763 Å, c = 19.529 Å, β = 90.15 °
K: neighbours 12 to 15 O at 2.73–3.51 Å
Ba: neighbours 14 to 15 O at 2.76–3.63 Å
Cr: neighbours 6 O at 1.92–1.99 Å
P: neighbours 4 O at 1.51–1.55 Å
O: neighbours 1 P at 1.51–1.55 Å, 1 Cr at 1.92–1.99 Å, 0 to 3 Ba at 2.76–3.63 Å, 0 to 3 K at 2.73–3.51 Å
Volume 232.7 Å³ per formula unit, formation energy -4990 kJ/mol

Mg14CoHfO16
Space group Pmmm (No. 47), 32 atoms in the conventional cell
Cell: a = 4.230 Å, b = 8.484 Å, c = 8.490 Å
Hf ×1 at 0.0000 0.5000 0.5000; neighbours 6 O at 2.05–2.19 Å
Mg ×1 at 0.0000 0.0000 0.0000; neighbours 6 O at 2.01–2.14 Å
Mg ×1 at 0.0000 0.5000 0.0000; neighbours 6 O at 2.05–2.11 Å
Mg ×2 at 0.5000 0.7663 0.5000; neighbours 6 O at 1.98–2.26 Å
Mg ×2 at 0.5000 0.7524 0.0000; neighbours 6 O at 2.10–2.14 Å
Mg ×2 at 0.5000 0.0000 0.2524; neighbours 6 O at 2.10–2.14 Å
Mg ×2 at 0.5000 0.5000 0.2433; neighbours 6 O at 2.07–2.18 Å
Mg ×4 at 0.0000 0.7593 0.2455; neighbours 6 O at 2.04–2.20 Å
Co ×1 at 0.0000 0.0000 0.5000; neighbours 6 O at 2.11–2.24 Å
O ×2 at 0.0000 0.0000 0.2362; neighbours 5 Mg at 2.01–2.12 Å, 1 Co at 2.24 Å
O ×2 at 0.0000 0.5000 0.2418; neighbours 5 Mg at 2.05–2.20 Å, 1 Hf at 2.19 Å
O ×4 at 0.5000 0.7493 0.2516; neighbours 6 Mg at 2.11–2.14 Å
O ×1 at 0.5000 0.0000 0.5000; neighbours 4 Mg at 1.98–2.10 Å, 2 Co at 2.11 Å
O ×1 at 0.5000 0.5000 0.5000; neighbours 2 Hf at 2.11 Å, 4 Mg at 2.18–2.26 Å
O ×1 at 0.5000 0.0000 0.0000; neighbours 6 Mg at 2.10–2.14 Å
O ×1 at 0.5000 0.5000 0.0000; neighbours 6 Mg at 2.07–2.14 Å
O ×2 at 0.0000 0.7414 0.5000; neighbours 1 Hf at 2.05 Å, 4 Mg at 2.13–2.17 Å, 1 Co at 2.19 Å
O ×2 at 0.0000 0.7481 0.0000; neighbours 6 Mg at 2.09–2.14 Å
Volume 304.7 Å³ per formula unit, formation energy -8971 kJ/mol

WMn2Sn
Space group Fm-3m (No. 225), 16 atoms in the conventional cell
Cell: a = 6.073 Å
Mn ×8 at 0.2500 0.2500 0.2500; neighbours 4 W at 2.63 Å, 4 Sn at 2.63 Å, 6 Mn at 3.04 Å
Sn ×4 at 0.0000 0.0000 0.0000; neighbours 8 Mn at 2.63 Å, 6 W at 3.04 Å
W ×4 at 0.0000 0.0000 0.5000; neighbours 8 Mn at 2.63 Å, 6 Sn at 3.04 Å
Volume 56.0 Å³ per formula unit, formation energy 44 kJ/mol
Same arrangement of atoms: CaRe2Si, MgTiNi2, Er2RuAu, YAg2In

Yb2HgGe
Space group Fm-3m (No. 225), 16 atoms in the conventional cell
Cell: a = 7.299 Å
Yb ×8 at 0.2500 0.7500 0.7500; neighbours 4 Ge at 3.16 Å, 4 Hg at 3.16 Å, 6 Yb at 3.65 Å
Hg ×4 at 0.0000 0.0000 0.0000; neighbours 8 Yb at 3.16 Å
Ge ×4 at 0.5000 0.5000 0.5000; neighbours 8 Yb at 3.16 Å
Volume 97.2 Å³ per formula unit, formation energy -253 kJ/mol
'''

# Request
Starting at the line with "0.9577; neighbours", write out the rest of the lines before this.

# Reply
O ×8 at 0.1969 0.0627 0.9577; neighbours 1 Ge at 1.76 Å, 2 Er at 2.29 Å
O ×8 at 0.9397 0.1992 0.6689; neighbours 1 Ge at 1.77 Å, 2 Bi at 2.30–2.32 Å
O ×8 at 0.8565 0.9789 0.3093; neighbours 1 Ge at 1.74 Å, 2 Er at 2.28–2.31 Å
Volume 110.2 Å³ per formula unit, formation energy -1898 kJ/mol

KBaCr2P3O12
Space group P2_1 (No. 4), 152 atoms in the conventional cell
Cell: a = 9.763 Å, b = 9.763 Å, c = 19.529 Å, β = 90.15 °
K: neighbours 12 to 15 O at 2.73–3.51 Å
Ba: neighbours 14 to 15 O at 2.76–3.63 Å
Cr: neighbours 6 O at 1.92–1.99 Å
P: neighbours 4 O at 1.51–1.55 Å
O: neighbours 1 P at 1.51–1.55 Å, 1 Cr at 1.92–1.99 Å, 0 to 3 Ba at 2.76–3.63 Å, 0 to 3 K at 2.73–3.51 Å
Volume 232.7 Å³ per formula unit, formation energy -4990 kJ/mol

Mg14CoHfO16
Space group Pmmm (No. 47), 32 atoms in the conventional cell
Cell: a = 4.230 Å, b = 8.484 Å, c = 8.490 Å
Hf ×1 at 0.0000 0.5000 0.5000; neighbours 6 O at 2.05–2.19 Å
Mg ×1 at 0.0000 0.0000 0.0000; neighbours 6 O at 2.01–2.14 Å
Mg ×1 at 0.0000 0.5000 0.0000; neighbours 6 O at 2.05–2.11 Å
Mg ×2 at 0.5000 0.7663 0.5000; neighbours 6 O at 1.98–2.26 Å
Mg ×2 at 0.5000 0.7524 0.0000; neighbours 6 O at 2.10–2.14 Å
Mg ×2 at 0.5000 0.0000 0.2524; neighbours 6 O at 2.10–2.14 Å
Mg ×2 at 0.5000 0.5000 0.2433; neighbours 6 O at 2.07–2.18 Å
Mg ×4 at 0.0000 0.7593 0.2455; neighbours 6 O at 2.04–2.20 Å
Co ×1 at 0.0000 0.0000 0.5000; neighbours 6 O at 2.11–2.24 Å
O ×2 at 0.0000 0.0000 0.2362; neighbours 5 Mg at 2.01–2.12 Å, 1 Co at 2.24 Å
O ×2 at 0.0000 0.5000 0.2418; neighbours 5 Mg at 2.05–2.20 Å, 1 Hf at 2.19 Å
O ×4 at 0.5000 0.7493 0.2516; neighbours 6 Mg at 2.11–2.14 Å
O ×1 at 0.5000 0.0000 0.5000; neighbours 4 Mg at 1.98–2.10 Å, 2 Co at 2.11 Å
O ×1 at 0.5000 0.5000 0.5000; neighbours 2 Hf at 2.11 Å, 4 Mg at 2.18–2.26 Å
O ×1 at 0.5000 0.0000 0.0000; neighbours 6 Mg at 2.10–2.14 Å
O ×1 at 0.5000 0.5000 0.0000; neighbours 6 Mg at 2.07–2.14 Å
O ×2 at 0.0000 0.7414 0.5000; neighbours 1 Hf at 2.05 Å, 4 Mg at 2.13–2.17 Å, 1 Co at 2.19 Å
O ×2 at 0.0000 0.7481 0.0000; neighbours 6 Mg at 2.09–2.14 Å
Volume 304.7 Å³ per formula unit, formation energy -8971 kJ/mol

WMn2Sn
Space group Fm-3m (No. 225), 16 atoms in the conventional cell
Cell: a = 6.073 Å
Mn ×8 at 0.2500 0.2500 0.2500; neighbours 4 W at 2.63 Å, 4 Sn at 2.63 Å, 6 Mn at 3.04 Å
Sn ×4 at 0.0000 0.0000 0.0000; neighbours 8 Mn at 2.63 Å, 6 W at 3.04 Å
W ×4 at 0.0000 0.0000 0.5000; neighbours 8 Mn at 2.63 Å, 6 Sn at 3.04 Å
Volume 56.0 Å³ per formula unit, formation energy 44 kJ/mol
Same arrangement of atoms: CaRe2Si, MgTiNi2, Er2RuAu, YAg2In

Yb2HgGe
Space group Fm-3m (No. 225), 16 atoms in the conventional cell
Cell: a = 7.299 Å
Yb ×8 at 0.2500 0.7500 0.7500; neighbours 4 Ge at 3.16 Å, 4 Hg at 3.16 Å, 6 Yb at 3.65 Å
Hg ×4 at 0.0000 0.0000 0.0000; neighbours 8 Yb at 3.16 Å
Ge ×4 at 0.5000 0.5000 0.5000; neighbours 8 Yb at 3.16 Å
Volume 97.2 Å³ per formula unit, formation energy -253 kJ/mol